Closed Loop Data(闭环数据):辨识要拟合的数据是在闭环条件下收集的。
Perform Compaction(执行压缩):若需要,允许FIR压缩。
Initial Conditions at Steady State(稳态初始条件):数据在中断前是否稳定。
Check Input Dependence(检查输入相关性):如果选中,它将在执行FIR拟合之前检查输入之间的线性相关性。如果存在共线输入,将显示警告消息及共线输入和受影响的输出列表。
Tag \ Attribute(位号/属性):列标题。
Ramp Flag(斜坡标签):输出是斜坡。
Drifting Flag(漂移标签):输出受非固定未测量干扰的影响。
No Immediate Response(无立即响应):归因于数据采样的零阶保持。
Prefilter Horizon(预滤波器时域):仅当漂移标签打开时适用。确定了预滤波器的时间常数。
提示工具在AIDAPro PCTP 2009 Build 1中作为AIDAPro 拟合和预测选项的简要指南。
在“Fit Group/Fit(拟合组/拟合)”节点上,可在“数据和选项”选项卡中使用提示工具。要访问该提示工具,请将鼠标指向特定的拟合选项,将显示描述性文本框。
• Resample Multiple(多个周期重采样)
• Closed Loop Data(闭环数据)
• Perform compaction(执行压缩)
• Initial Conditions at Steady State(稳态下的初始条件)
• Check Input Dependence(检查输入相关性)
• Ramp Flag(斜坡标签)/Driftig Flag(漂移标签)/No Immediate response(无立即响应)/ Prefilter Horizon(预滤波器时域):描述这四个选项的提示工具。
如Identification Concepts(概念识别)(参阅第27页的AIDAPro建模“Philosophy(原理)”)所述,模型识别的推荐原理是首先使用非参数多变量方法(第29页的“High-Order Model Identification(高阶模型辨识)”)预拟合数据。执行简化每个所得单输入单输出(SISO)关系模型到参数形式(第35页的“Model Reduction to Parametric Models(模型简化为参数模型)”)。
• FIR Fit Setup (FIR拟合设定)
• FIR Fit Plots (FIR拟合图)
• FIR Fit Parameters(FIR拟合参数)
Options Window Fields and Buttons
Closed Loop Data: Identifies that the data being fit was collected under closed-loop conditions.
**Perform Compaction: **Permit compaction of FIR if needed.
Initial Conditions at Steady State: Whether or not the data was steady before any break.
Check Input Dependence: If checked, it will examine the linear dependencies among inputs before performing the FIR Fit. If collinear inputs exist, a warning message as well as a list of the collinear inputs and affected outputs will be displayed.
**Tag \ Attribute: **Column header.
**Ramp Flag: **Output is a ramp.
**Drifting Flag: **Output is affected by non-stationary unmeasured disturbances.
No Immediate Response: Zero order hold due to data sampling.
Prefilter Horizon: Applies only if drifting flag turned on. Determines the time constant of the prefilter.
**Defaults: **Button that resets all defaults on this window (except for ramp flag).
Tooltips are introduced in AIDAPro PCTP 2009 Build 1 as short guides to AIDAPro Fit and Prediction Options.
At Fit Group/Fit node, tooltips are available in Data and Options tabs. To access tooltips, direct your mouse to a specific fit option and a descriptive text box will appear.
Tooltips for Data tab
Tooltips are available the following Fit Options:
• Resample Multiple
What follows is a data listing that someone left in the article.
____________
Isostructural Pr6Fe13Q, Q = Zn, Cd and Hg, I4/mcm (No. 140) (calculated, from a machine-learned potential, ±0.05 eV/atom)

{"compound": "Pr6Fe13Zn", "a (Å)": "8.066", "c (Å)": "22.600", "volume per formula unit (Å³)": "367.6", "Q–Pr distance (Å)": "3.16", "energy of formation (eV/atom)": "-0.013"}
{"compound": "Pr6Fe13Cd", "a (Å)": "8.071", "c (Å)": "23.116", "volume per formula unit (Å³)": "376.4", "Q–Pr distance (Å)": "3.30", "energy of formation (eV/atom)": "-0.017"}
{"compound": "Pr6Fe13Hg", "a (Å)": "8.055", "c (Å)": "22.977", "volume per formula unit (Å³)": "372.7", "Q–Pr distance (Å)": "3.26", "energy of formation (eV/atom)": "-0.054"}

---

Isostructural Pr7J3, J = Ni, Pd and Pt, P6_3mc (No. 186) (±5 kJ/mol per atom)

| compound | a (Å) | c (Å) | volume per formula unit (Å³) | formation energy (kJ/mol) |
| --- | --- | --- | --- | --- |
| Pr7Ni3 | 9.868 | 6.267 | 264.2 | -206 |
| Pr7Pd3 | 10.124 | 6.336 | 281.2 | -487 |
| Pr7Pt3 | 10.122 | 6.317 | 280.3 | -701 |
____________
The article goes on here.
Tooltips for Tab Options
Available for the following Fit Options
• Closed Loop Data
• Perform compaction
• Initial Conditions at Steady State
• Check Input Dependence
• Ramp Flag/Driftig Flag/No Immediate response/ Prefilter Horizon : one tooltip describes these four options
As stated in Identification Concepts (see AIDAPro Modeling “Philosophy” on page 27), the recommended philosophy for model identification is to first pre-fit the data using a non-parametric multivariable approach (“High-Order Model Identification” on page 29). A model reduction on each of the resulting singleinput-single-output (SISO) relationships to parametric form is performed (“Model Reduction to Parametric Models” on page 35).
Use this tab to:
• Estimate a non-parametric multivariable model (using FIR or ARX techniques). This results in the step response of the non-parametric model and its confidence bounds (if you selected the compute confidence option).
• Perform a model reduction to parametric form on each SISO relationship. The high-order results are reduced to a first order model by default.
• Experiment with the different model types to get the best model reduction to parametric form.
You can also set constraints on model parameters based on specific process knowledge.
The FIR Fit tab has the following three subtabs:
• FIR Fit Setup
• FIR Fit Plots
• FIR Fit Parameters